Benjamin G. Shatz
Partner Manatt, Phelps & Phillips LLP
Appellate Law (Certified), Litigation
Email: bshatz@manatt.com
Benjamin is a certified specialist in appellate law who co-chairs the Appellate Practice Group at Manatt in the firm's Los Angeles office. Exceptionally Appealing appears the first Tuesday of the month.
David Foster Wallace's famous commencement speech, This is Water (Kenyon College 2005), recounts: There are these two young fish swimming along and they happen to meet an older fish swimming the other way, who nods at them and says "Morning, boys. How's the water?" And the two young fish swim on for a bit, and then eventually one of them looks over at the other and goes "What the hell is water?"
Litigators, by definition, swim in the waters of the courts. Without a court system, there is no place to litigate. (We're ignoring ADR forums, really court-system spin-offs, for present purposes.) Unlike the young fish ridiculed above, no litigator is completely ignorant of the existence of the defining milieu of a court system. Yet the parallel is not completely inapt: Most lawyers accept the existence of the current court system and its details as a fixed firmament. The unarticulated belief is that the courts are the way they are, have always been that way, and will always be that way. Sure, the rules of litigation regularly change in minor ways, and sporadically in more meaningful ways, but overall, the basic structure of the courts is not only stable, but assumed to be immutable. This view - which is understandable and highly pragmatic - is particularly prevalent among newer lawyers who have not experienced major structural changes in the courts.
California State Bar demographics show that tens of thousands of lawyers have been in practice for fewer than 20 years. These lawyers are taught (or autodidactically learn) that California has a simple three-tiered court system: A seven-member Supreme Court, a Court of Appeal (divided into six districts), and a Superior Court (one in each of the 58 counties). This basically mirrors the federal court system, and is simple and straightforward. One might assume that such an aesthetically pleasing and logical system emerged fully formed, like Athena from the mind of Zeus. But that would be dead wrong. While many practicing lawyers can more or less live in a fishbowl bubble of naivety, the more perspicacious of whippersnappers eventually become woke. These are the youngsters who ask, "Uh, ok, if the entry-level starting court for litigation is the Superior Court, why is it called that? If there is no lower court, then what is it 'superior' to?"
The following, highly abbreviated whirlwind historical tour, provides an answer to that query, suitable for Padawans and Jedi Masters alike (who need to answer pesky questions, like "superior to what?" and "what was court unification?").
Most of the monumental changes in the California court system took place so long ago, they seem like ancient history. What follows is a highly simplified version of the story. See 2 Witkin, Cal. Proc. (5th ed. 2020) Courts, §§ 161-166; J. Clark Kelso, A Report on the California Appellate System, 45 Hastings L.J. 433 (1944); Roy Gustafson, Some Observations about California Courts of Appeal, 19 UCLA L. Rev. 167 (1971); William Blume, California Courts in Historical Perspective, 22 Hastings L.J. 121 (1970).
'''
Relaxed crystal structure (calculated, ±5 kJ/mol per atom)

### La2TiCo16
Space group R3m (No. 160), 57 atoms in the conventional cell
Cell: a = 8.464 Å, c = 12.286 Å
La ×3 at 0.0000 0.0000 0.3450
La ×3 at 0.0000 0.0000 0.6491
Ti ×3 at 0.0000 0.0000 0.9075
Co ×18 at 0.6674 0.6207 0.3343
Co ×9 at 0.3285 0.1643 0.1662
Co ×9 at 0.1698 0.3395 0.4876
Co ×9 at 0.8291 0.6583 0.5112
Co ×3 at 0.0000 0.0000 0.0979
Volume 254.1 Å³ per formula unit, formation energy -138 kJ/mol

-----

Crystal structures (computed, machine-learned potential, ±3 kJ/mol per atom)

### Mn3FeO8
Space group R-3m (No. 166), 36 atoms in the conventional cell
Cell: a = 5.673 Å, c = 13.738 Å
Mn ×9 at 0.6667 0.8333 0.3333; neighbours 6 O at 1.90 Å
Fe ×3 at 0.3333 0.6667 0.1667; neighbours 6 O at 1.88 Å
O ×6 at 0.3333 0.6667 0.4039; neighbours 3 Mn at 1.90 Å
O ×18 at 0.4817 0.5183 0.2536; neighbours 1 Fe at 1.88 Å, 2 Mn at 1.90 Å
Volume 127.6 Å³ per formula unit, formation energy -1852 kJ/mol

---

### MnFe2O4
Space group Imma (No. 74), 28 atoms in the conventional cell
Cell: a = 5.954 Å, b = 5.984 Å, c = 8.473 Å
Mn ×4 at 0.2500 0.7500 0.2500; neighbours 6 O at 2.11–2.14 Å
Fe ×4 at 0.5000 0.7500 0.8688; neighbours 4 O at 1.88–1.92 Å
Fe ×4 at 0.5000 0.0000 0.5000; neighbours 6 O at 2.00–2.05 Å
O ×8 at 0.5000 0.9983 0.2635; neighbours 2 Fe at 1.88–2.00 Å, 2 Mn at 2.11 Å
O ×8 at 0.2655 0.7500 0.5019; neighbours 3 Fe at 1.92–2.05 Å, 1 Mn at 2.14 Å
Volume 75.5 Å³ per formula unit, formation energy -1226 kJ/mol

---

### Mn4FeO8
Space group C2/m (No. 12), 26 atoms in the conventional cell
Cell: a = 10.298 Å, b = 5.699 Å, c = 6.039 Å, β = 123.42 °
Mn ×2 at 0.0000 0.5000 0.5000; neighbours 6 O at 2.12–2.24 Å
Mn ×2 at 0.5000 0.5000 0.0000; neighbours 6 O at 1.95–2.21 Å
Mn ×4 at 0.2500 0.7500 0.0000; neighbours 6 O at 1.90–1.91 Å
Fe ×2 at 0.0000 0.5000 0.0000; neighbours 6 O at 1.99–2.03 Å
O ×4 at 0.2358 0.5000 0.1936; neighbours 2 Mn at 1.90 Å, 1 Fe at 2.03 Å
O ×8 at 0.4725 0.2557 0.1962; neighbours 3 Mn at 1.91–2.24 Å, 1 Fe at 1.99 Å
O ×4 at 0.2561 0.0000 0.2152; neighbours 4 Mn at 1.91–2.21 Å
Volume 147.9 Å³ per formula unit, formation energy -2290 kJ/mol

---

### MnFeO3
Space group Ibca (No. 73), 80 atoms in the conventional cell
Cell: a = 9.355 Å, b = 9.365 Å, c = 9.410 Å
Mn ×8 at 0.0000 0.2500 0.2828; neighbours 6 O at 1.86–2.23 Å
Mn ×8 at 0.7500 0.2167 0.0000; neighbours 6 O at 1.91–2.21 Å
Fe ×8 at 0.5000 0.0000 0.0000; neighbours 6 O at 1.98–2.04 Å
Fe ×8 at 0.2894 0.5000 0.7500; neighbours 6 O at 1.94–2.11 Å
O ×16 at 0.4195 0.3654 0.8574; neighbours 2 Mn at 1.86–2.21 Å, 2 Fe at 1.99–2.02 Å
O ×16 at 0.1365 0.3582 0.4073; neighbours 2 Mn at 1.91–2.01 Å, 2 Fe at 2.04–2.11 Å
O ×16 at 0.8538 0.4150 0.3729; neighbours 2 Fe at 1.94–1.98 Å, 2 Mn at 1.97–2.23 Å
Volume 51.5 Å³ per formula unit, formation energy -904 kJ/mol

---

### MnFe2O3
Space group Imm2 (No. 44), 12 atoms in the conventional cell
Cell: a = 4.410 Å, b = 9.116 Å, c = 3.050 Å
Mn ×2 at 0.5000 0.5000 0.4745; neighbours 6 O at 2.18–2.22 Å
Fe ×4 at 0.5000 0.8320 0.5101; neighbours 6 O at 2.04–2.25 Å
O ×2 at 0.5000 0.0000 0.0495; neighbours 4 Fe at 2.08–2.25 Å, 2 Mn at 2.22 Å
O ×4 at 0.0000 0.8285 0.4778; neighbours 4 Fe at 2.04–2.21 Å, 2 Mn at 2.18 Å
Volume 61.3 Å³ per formula unit, formation energy -925 kJ/mol

---

### MnFeO4
Space group P2/c (No. 13), 12 atoms in the conventional cell
Cell: a = 4.326 Å, b = 5.413 Å, c = 4.757 Å, β = 91.99 °
Mn ×2 at 0.0000 0.8579 0.2500; neighbours 6 O at 1.87–1.90 Å
'''
The page goes on here.
The original state Constitution of 1849 established seven judicial tribunals: the Supreme Court (which first convened in 1850) with three justices, District Courts of general jurisdiction, County Courts in each county, Courts of Sessions (with criminal jurisdiction), Municipal Courts and other inferior courts as deemed necessary, Justice Courts run by justices of the peace in each township, and Conciliation Tribunals (a very early form of ADR!). This structure was tweaked almost immediately in 1851, to expand to nine courts: the Supreme Court, District Courts, a Superior Court for San Francisco, County Courts, Courts of Sessions, Probate Courts, Justices' Courts, Recorders' Courts, and Mayors' Courts. (Lest we forget California's cowboy heritage, note that between 1851 and 1853 there were Judges of the Plains who attended rodeos and roundups to resolve cattle disputes.) In 1862 the number of Supreme Court justices increased from three to five.
Amendments in 1879 implemented many important changes. The Supreme Court was expanded to consist of a Chief Justice and six associate justices, who could sit in two three-judge departments or en banc. Terms of court were abolished (and ever since, the Supreme Court has been open for business year-round). The District and County Courts were replaced with Superior Courts, and Municipal Courts were replaced by Justices' Courts and inferior courts in cities and towns (though Muni Courts would reemerge in a few decades). The Constitution detailed the jurisdiction of each category of court.
By 1882, the Supreme Court had accumulated a backlog of nearly 800 cases and attorneys were complaining that having to wait two years for an appellate decision was a denial of justice. The Legislature directed the Supreme Court to appoint three commissioners to help clear the backlog in 1885. Four years later, two more commissioners were added.
The less-than-successful commissioner system was abolished in 1904 when the Courts of Appeal were established. Three District Courts of Appeal were created, the First in San Francisco, the Second in Los Angeles, and the Third in Sacramento. In 1918, the First and Second Districts were expanded by subdividing them into two three-judge divisions. (The Fourth, Fifth and Sixth Districts eventually followed in 1929, 1961, and 1984.) In 1923, the California Supreme Court established chambers on the Civic Center Plaza in San Francisco, where the court remains to this day.
In 1924, the Legislature was authorized to establish municipal courts in counties with over 40,000 inhabitants. In 1928, the Constitution was amended to allow the legislature to create additional appellate districts and divisions.
In 1934, contested elections of appellate justices were abolished and a constitutional amendment established the system for the governor to make appointments with justices subject to retention elections.
By 1950, the trial court structure had blossomed far beyond the original system into a complicated patchwork of Superior Courts, Municipal Courts, Township Courts, City Justice Courts, City Courts, and Police Courts. In particular, the Justice Court system was a mess of many different inferior tribunals with duplication of operation and conflict and confusion of jurisdiction. As a result, "inferior court revision" took place via constitutional amendments in 1950, with the goal of providing for only one type of court inferior to Municipal Courts. Each county was divided into judicial districts, and if a district had over 40,000 inhabitants, it would have a Municipal Court; and if fewer than that number, a justice court. These new Municipal and Justice Courts replaced all the other types of inferior courts.
In 1966, voters passed an amendment authorizing the Legislature to determine the number of appellate districts, divisions, and justices comprising the intermediate appellate courts. This amendment also changed the name of District Courts of Appeal to Courts of Appeal. The court structure began to resemble the current one, with the Supreme Court, Courts of Appeal, Superior Courts, plus Municipal Courts and Justice Courts.
In 1976, legislation radically changed the lower court system to equalize Justice Courts and Municipal Courts, creating Superior Court Appellate Departments. In 1995 Justice Courts and Municipal Courts were consolidated.
In 1998, California voters passed Proposition 220, amending the Constitution to allow each county's trial judges to unify their county's courts into a single countywide Superior Court system. In addition to authorizing the merger of Municipal Courts into Superior Courts (and the elevation of Municipal Court judges to Superior Court judges), Prop 220 also established an Appellate Division in each unified Superior Court. By 2001, all 58 counties had voted to unify their Municipal and Superior Courts.
All of this simply makes the point that the California court system has changed drastically over time. Today's California court system is the largest in the United States, with some California appellate districts having larger populations than entire states with their own whole complex judicial systems. Our current system is a streamlined, easy to understand, three-tier hierarchy of supreme court, intermediate appellate court, and trial court. See Carrillo & Durvernay, The California Judiciary, 7 Cal. J. Pol. & Policy 19 (2015). But history reveals a story of expanding and contracting types and numbers of courts. While we no longer have "inferior courts" (with the work of those courts mostly now denominated as "limited jurisdiction" cases), we have retained the "superior court" name, which remains a somewhat oxymoronic reminder that what seems simple today was not always that way.
Postscript: Last month, the Governor signed SB-71, raising the 2024 ceilings for small claims from $10,000 to $12,500 and for limited civil cases from $25,000 (set in 1986) to $35,000. So, voila, plus ça change.